Given.
/*
Enthalpies of isomers (calculated, gas phase, 298.15 K)

C6H12BNO2S (±0.9 kJ/mol)

isomer: ΔH relative to the lowest isomer listed (kJ/mol)
C=C[C@H](N/C=C/SC)B(O)O: 4.4
C=C[C@H](N/C=C\SC)B(O)O: 0.0

C7H15N3O2 (±0.9 kJ/mol)

CN(C)CNC(=O)[C@H](N)[C@@H]1CO1: 0.4
CN(C)CNC(=O)[C@H](N)[C@H]1CO1: 0.0

C12H13F2N5O2 (±1.3 kJ/mol)

OCc1cncc(CN(/C(=N\O)c2cnc[nH]2)C(F)F)c1: 0.5
OCc1cncc(CN(/C(=N/O)c2cnc[nH]2)C(F)F)c1: 0.0

C7H12O4 (±2 kJ/mol)

COC(=O)[C@H](C=O)CCCO: 124.9
CC(=O)O[C@H](C=O)CCCO: 114.9
O=C[C@H](CCCO)CC(=O)O: 81.3
CC(=O)[C@H](CCCO)C(=O)O: 55.4
CC(=O)CC[C@H](CO)C(=O)O: 48.5
CC[C@H](CC(=O)OC)C(=O)O: 9.2
CCC[C@H](OC(C)=O)C(=O)O: 2.0
CC[C@H](COC(C)=O)C(=O)O: 0.0

C10H8F3NO (±1 kJ/mol)

O=C(/C=C\c1ccncc1)CC(F)(F)F: 19.9
O=C(/C=C/c1ccncc1)CC(F)(F)F: 0.0

C13H23N (±1 kJ/mol)

C=C[C@H](N/C=C\C(C)(C)C)C1CCC1: 7.3
C=C[C@H](N/C=C/C(C)(C)C)C1CCC1: 0.0

C8H13Br2FS (±0.9 kJ/mol)

C[C@H](Br)[C@@]1(C)CC[C@H](F)S[C@H]1Br: 7.1
C[C@H](Br)[C@]1(C)CC[C@@H](F)S[C@H]1Br: 3.1
C[C@H](Br)[C@]1(C)CC[C@H](F)S[C@@H]1Br: 2.5
C[C@H](Br)[C@]1(C)CC[C@H](F)S[C@H]1Br: 0.0

C4H9NO4S2 (±2 kJ/mol)

C[S@](=O)C[C@@H](N=O)S(C)(=O)=O: 361.2
C[S@](=O)C/C(=N\O)S(C)(=O)=O: 282.3
CS(=O)(=O)/C=N/CS(C)(=O)=O: 170.9
COC(=O)CNS(=O)(=O)CS: 33.4
CS(=O)(=O)COC(=O)NCS: 16.4
CS(=O)(=O)CNC(=O)OCS: 0.0

-----

Calculated bond strengths (gas phase, 298.15 K, ±0.5 kcal/mol):

C1CC2CCOCC2N1:

| bond | radicals formed | bond dissociation enthalpy (kcal/mol) |
| --- | --- | --- |
| C-H | [CH]1CC2CCOCC2N1 + [H] (hydrogen atom) | 91.6 |
| C-H | [CH]1CNC2COCCC12 + [H] (hydrogen atom) | 98.1 |
| C-H | C1C[C]2CCOCC2N1 + [H] (hydrogen atom) | 96.4 |
| C-H | [CH]1COCC2NCCC12 + [H] (hydrogen atom) | 99.5 |
| C-H | [CH]1CC2CCNC2CO1 + [H] (hydrogen atom) | 96.6 |
| C-H | [CH]1OCCC2CCNC12 + [H] (hydrogen atom) | 97.6 |
| C-H | C1CC2CCOC[C]2N1 + [H] (hydrogen atom) | 91.8 |
| N-H | C1CC2CCOCC2[N]1 + [H] (hydrogen atom) | 92.9 |

C1CC2CCSC2CS1:

| bond | radicals formed | bond dissociation enthalpy (kcal/mol) |
| --- | --- | --- |
| C-H | [CH]1CC2CCSC2CS1 + [H] (hydrogen atom) | 93.1 |
| C-H | [CH]1CSCC2SCCC12 + [H] (hydrogen atom) | 98.6 |
| C-H | C1C[C]2CCSC2CS1 + [H] (hydrogen atom) | 96.7 |
| C-H | [CH]1CSC2CSCCC12 + [H] (hydrogen atom) | 98.8 |
| C-H | [CH]1CC2CCSCC2S1 + [H] (hydrogen atom) | 91.4 |
| C-H | C1CC2CCS[C]2CS1 + [H] (hydrogen atom) | 90.2 |
| C-H | [CH]1SCCC2CCSC12 + [H] (hydrogen atom) | 93.2 |

-----

Binding of pairs of molecules (computed, isolated molecules, best geometry found, against the relaxed molecules far apart, ±0.4 kJ/mol):

pair,energy gained on contact (kJ/mol)
NC/C=C/CBr with acetonitrile (CC#N),24

20
NC/C=C/CBr and CC#N, energy gained on contact 24 kJ/mol
N -0.0285 1.0312 -2.0605
C -1.1328 0.1295 -1.7252
C -0.7038 -0.8282 -0.6596
C -1.2986 -0.9462 0.5283
C -0.8678 -1.9320 1.5474
Br -0.1826 -1.0248 3.1504
H 0.0331 1.7634 -1.3640
H -0.2083 1.4864 -2.9447
H -1.3837 -0.4359 -2.6245
H -2.0411 0.6478 -1.4017
H 0.1575 -1.4467 -0.8940
H -2.1387 -0.3099 0.7822
H -0.0585 -2.5629 1.1954
H -1.6844 -2.5419 1.9194
C 2.2595 0.7945 0.7318
C 1.2863 1.8736 0.8362
N 0.5030 2.7227 0.8776
H 3.2598 1.1776 0.9150
H 2.0237 0.0242 1.4619
H 2.2058 0.3776 -0.2716
*/

Exercise.
Write out the material before this again, unchanged.

Solution.
Enthalpies of isomers (calculated, gas phase, 298.15 K)

C6H12BNO2S (±0.9 kJ/mol)

isomer: ΔH relative to the lowest isomer listed (kJ/mol)
C=C[C@H](N/C=C/SC)B(O)O: 4.4
C=C[C@H](N/C=C\SC)B(O)O: 0.0

C7H15N3O2 (±0.9 kJ/mol)

CN(C)CNC(=O)[C@H](N)[C@@H]1CO1: 0.4
CN(C)CNC(=O)[C@H](N)[C@H]1CO1: 0.0

C12H13F2N5O2 (±1.3 kJ/mol)

OCc1cncc(CN(/C(=N\O)c2cnc[nH]2)C(F)F)c1: 0.5
OCc1cncc(CN(/C(=N/O)c2cnc[nH]2)C(F)F)c1: 0.0

C7H12O4 (±2 kJ/mol)

COC(=O)[C@H](C=O)CCCO: 124.9
CC(=O)O[C@H](C=O)CCCO: 114.9
O=C[C@H](CCCO)CC(=O)O: 81.3
CC(=O)[C@H](CCCO)C(=O)O: 55.4
CC(=O)CC[C@H](CO)C(=O)O: 48.5
CC[C@H](CC(=O)OC)C(=O)O: 9.2
CCC[C@H](OC(C)=O)C(=O)O: 2.0
CC[C@H](COC(C)=O)C(=O)O: 0.0

C10H8F3NO (±1 kJ/mol)

O=C(/C=C\c1ccncc1)CC(F)(F)F: 19.9
O=C(/C=C/c1ccncc1)CC(F)(F)F: 0.0

C13H23N (±1 kJ/mol)

C=C[C@H](N/C=C\C(C)(C)C)C1CCC1: 7.3
C=C[C@H](N/C=C/C(C)(C)C)C1CCC1: 0.0

C8H13Br2FS (±0.9 kJ/mol)

C[C@H](Br)[C@@]1(C)CC[C@H](F)S[C@H]1Br: 7.1
C[C@H](Br)[C@]1(C)CC[C@@H](F)S[C@H]1Br: 3.1
C[C@H](Br)[C@]1(C)CC[C@H](F)S[C@@H]1Br: 2.5
C[C@H](Br)[C@]1(C)CC[C@H](F)S[C@H]1Br: 0.0

C4H9NO4S2 (±2 kJ/mol)

C[S@](=O)C[C@@H](N=O)S(C)(=O)=O: 361.2
C[S@](=O)C/C(=N\O)S(C)(=O)=O: 282.3
CS(=O)(=O)/C=N/CS(C)(=O)=O: 170.9
COC(=O)CNS(=O)(=O)CS: 33.4
CS(=O)(=O)COC(=O)NCS: 16.4
CS(=O)(=O)CNC(=O)OCS: 0.0

-----

Calculated bond strengths (gas phase, 298.15 K, ±0.5 kcal/mol):

C1CC2CCOCC2N1:

| bond | radicals formed | bond dissociation enthalpy (kcal/mol) |
| --- | --- | --- |
| C-H | [CH]1CC2CCOCC2N1 + [H] (hydrogen atom) | 91.6 |
| C-H | [CH]1CNC2COCCC12 + [H] (hydrogen atom) | 98.1 |
| C-H | C1C[C]2CCOCC2N1 + [H] (hydrogen atom) | 96.4 |
| C-H | [CH]1COCC2NCCC12 + [H] (hydrogen atom) | 99.5 |
| C-H | [CH]1CC2CCNC2CO1 + [H] (hydrogen atom) | 96.6 |
| C-H | [CH]1OCCC2CCNC12 + [H] (hydrogen atom) | 97.6 |
| C-H | C1CC2CCOC[C]2N1 + [H] (hydrogen atom) | 91.8 |
| N-H | C1CC2CCOCC2[N]1 + [H] (hydrogen atom) | 92.9 |

C1CC2CCSC2CS1:

| bond | radicals formed | bond dissociation enthalpy (kcal/mol) |
| --- | --- | --- |
| C-H | [CH]1CC2CCSC2CS1 + [H] (hydrogen atom) | 93.1 |
| C-H | [CH]1CSCC2SCCC12 + [H] (hydrogen atom) | 98.6 |
| C-H | C1C[C]2CCSC2CS1 + [H] (hydrogen atom) | 96.7 |
| C-H | [CH]1CSC2CSCCC12 + [H] (hydrogen atom) | 98.8 |
| C-H | [CH]1CC2CCSCC2S1 + [H] (hydrogen atom) | 91.4 |
| C-H | C1CC2CCS[C]2CS1 + [H] (hydrogen atom) | 90.2 |
| C-H | [CH]1SCCC2CCSC12 + [H] (hydrogen atom) | 93.2 |

-----

Binding of pairs of molecules (computed, isolated molecules, best geometry found, against the relaxed molecules far apart, ±0.4 kJ/mol):

pair,energy gained on contact (kJ/mol)
NC/C=C/CBr with acetonitrile (CC#N),24

20
NC/C=C/CBr and CC#N, energy gained on contact 24 kJ/mol
N -0.0285 1.0312 -2.0605
C -1.1328 0.1295 -1.7252
C -0.7038 -0.8282 -0.6596
C -1.2986 -0.9462 0.5283
C -0.8678 -1.9320 1.5474
Br -0.1826 -1.0248 3.1504
H 0.0331 1.7634 -1.3640
H -0.2083 1.4864 -2.9447
H -1.3837 -0.4359 -2.6245
H -2.0411 0.6478 -1.4017
H 0.1575 -1.4467 -0.8940
H -2.1387 -0.3099 0.7822
H -0.0585 -2.5629 1.1954
H -1.6844 -2.5419 1.9194
C 2.2595 0.7945 0.7318
C 1.2863 1.8736 0.8362
N 0.5030 2.7227 0.8776
H 3.2598 1.1776 0.9150
H 2.0237 0.0242 1.4619
H 2.2058 0.3776 -0.2716

Anyone tried something like this? Focus on melee buffs/Healing. TWF Khopeshes. Bored and coming up with crazy builds today. The idea would be trading the later FS abilities for the Bard's offensive melee songs, haste, displacement, etc.
Anyone tried something like this? Focus on melee buffs/Healing. TWF Khopeshes. Bored and coming up with crazy builds today. The idea would be trading the later FS abilities for the Bard's offensive melee songs, haste, displacement, etc.
My first thought would be that it wouldn't work very well. You would miss out on both classes higher level spells. Also your class split doesn't seem that great. You are 1 short on FvS of the next spell level and the beloved feat. Bard 9 versus 8 doesn't get you much.
At very least if you wanna split I would think 12/8, but I'm not sure how great the character would be.
FS 12 would get blade barrier, but at a handicapped DC. The FS weapon spec. doesn't apply to Khopeshes. Bards get a +1 Inspire Courage Attack Bonus at lvl 9. By lvl 11, FS have all the offensive buffs. This is just a theoretical build though, I was hoping that someone else out there may have tried it and be able to offer some hands-on experience.
Well, FvS 12 would get up thru lvl 6 divine spells, which gets you Heal or Blade Barrier (but not both), as well as your FvS weapon bonuses, two elemental DRs, and your lvl 6 ability. And bard 8 would give you a so-so Courage song (depending on PrE), up to lvl 3 arcane buffs (Rage, Blur, Displacement, Haste), and some CC song ability. Feats would be a bit tight, though, and you'd miss out on the higher-lvl abilities of both classes. EDIT: if I was crazy enough to try this, I would go elf and use scimitars to save a feat and benefit from FvS bonuses.
Might be an interesting hybrid solo build; probably a bad idea overall, though. That must be why I like it!
If you roll Bard20 or Bard 15+/fighter/rogue you would have the same functionality as FvS11/Bard9 and more.
Caster/Caster don't mix so good in this game. Caster/Warrior and warrior/warrior yes, caster/caster is so-so.
Plus FvS, like Sorc is not so good for multiclassing. FvS gets spell slots late. Cleric (or Wizard) is better.
Atleast go Cleric. More spell slots easlier (Heal and Blades at 11) and as you'll have some CHA, you can have a solid number of cheap heals with U5 Radiant Servants healing aura and burst. You can also take Divine Might 2 (RS will regenerate Turn Undead and so DM) for some extra melee boost.
Edit: call that build TV evangelist?
The more I thought about this the worse the idea seems to me. You would be trading offensive casting and healing to be able to have blur/haste and a Bard PrE. So at end game you wouldn't heal well and would have bad spell DC's so you wouldn't cast well offensively. Melee wouldn't be much better, if not just on par, with a pure FvS and you would miss out on DR10.
You wouldn't get anything from this split that a bard in your group wouldn't provide for you or your group. I guess if you didn't have a bard in group then you would at least have song buff to add, but I would guess that wiz/sorc could cover the buffs.
Poor DCs on offensive spells. Mediocre SP pool for heals. A song buff that isn't great, but is better than no song.
Multiclassing a Bard with less than 14 levels of Bard is not a good idea. Favored Souls need as many levels as they can get for spells and SPs. Doing more than just a splash of another class is a very bad idea on a caster. You lose too much compared to what you gain.
I saw someone on my server with a build like 4 Sorc, 4 Paladin, 3 Cleric. I have no idea what he was trying to do with it, but that's one person I would never group with. He will never be able to drop firewalls that do decent damage. His melee will be sub-par. His heals will be horrible without heal spell.
Try it if you want, but don't be surprised if you are not effective enough at any role you play.
All valid points, but everyone seems to be ignoring that part about this build going the Melee route. Spell DCs won't matter because the only spells I'll be casting are self buffs and healing magic (the Heal spell will still heal for a lot). As for low BAB, Divine Power w/extend spell. I wouldn't get the FS damage reduction, but I could use wands of stoneskin. I'm not actually building this one now, was just looking for input, which I'm getting, so I'm happy. I like to know what the hurdles will be before I jump in.
You only get Heal if you get 12FvS and it would heal for a base 120 (since caster level is only 12). I'm not saying this wouldn't work, but it seems an unlikely way to go for a melee multi-class. That and in a group, a lot of what you want out of this build would likely be covered by a group mate. A primary Bard would have a better song and same lower level buffs. A primary Cleric/FvS will heal better. A primary melee would hit more and harder.
However, if you do build it, I'm curious how it would do.
Also, don't forget Divine Favor for hit/dmg,
Last edited by Shumanfoo; 06-23-2010 at 02:59 PM.
Yeah, I definitely counted wrong. You need 12 lvls of FS, I must have been looking at Cleric thinking lvl 11. I realize that a pure whatever can obviously do FS or Bard better than a split, I was thinking more in terms of soloability.
i was considering something like this but not for melee just support casting, FvS has the xtra sp for heals and bards get better buffs
guess i was wrong?